Saturday, April 26, 2008

Servant Evangelism Tip For The Week - Starting Small

So once you catch the vision for bringing the Good News of Jesus Christ to the world, it's common to assume the way to begin is to try to do "something really big for God!" That's certainly the "American way," but in our experience, bigger isn't always better. We recommend doing something profound: Start small. Remember our motto: small things done with great love will change the world. Small seeds grow into tall trees, and they're small for a reason - to take greatest advantage of the tiniest of openings and opportunities.

Contrary to what you may have been led to believe by television and the movies, changing the world is a pretty simple and humble process. Though it's serious business, it's often really fun, too. You don't have to write a best-selling book or become a missionary to some far away foreign land. World-changing opportunities will present themselves when you step out your door. One group of Christ-followers we know had a simple idea as they watched people walking down the boardwalk at the beach in Santa Cruz, California. They'd noticed lots of people uncomfortably brushing the sand off their feet as they walked along and wondered, "Didn't Jesus teach his followers to serve by washing feet?" One of the group members relates this story from their experience:

"Our church friends said, 'No one is going to let you touch their feet! You guys are crazy!' But they couldn't have been more wrong.

We set up at the Beach Boardwalk in Santa Cruz about 1:00 in the afternoon. There were just a handful of us. We chose a spot right at the entrance to the beach. Our supplies consisted of two fold-up chairs, two plastic containers, paper towels, liquid Dial soap, a five gallon jug to haul water, and a heart for the lost.

Our opening line went something like, 'Hi, would you like to sit down and let us rinse the sand from your feet?' We had very few refusals! In fact, we were so busy that we actually had people lined up! We took about three minutes with each person. We silently prayed as we worked, but when asked, about 95% of the people let us pray out loud with them. There were many heart touching encounters that day, but there was one I'll always remember. One gentleman from Asia kept calling one of our team members "Jesus." When we tried to correct him and explain who Jesus was, he replied, 'I know who Jesus is, and you are just like him.'

We all knew that if we showed up and were faithful, Jesus would show up, too. And let me tell you, seeing people on that beach through Jesus' eyes was absolutely amazing!"

Maybe this story doesn't sound particularly earth shattering, but we think it's exactly how God likes us to go about changing our world. This little group of board walk foot-washers was responding in the spirit of Jesus to a simple need they had observed. In fact, what they did calls to mind Ephesians 5:1-2 which tells us to, "Be imitators of God, therefore, as dearly loved children and live a life of love, just as Christ loved us and gave himself up for us as a fragrant offering and sacrifice to God."

When we think of Jesus giving himself up as a sacrifice to God, we're likely to focus exclusively on one event that took place on the cross and forget the lifetime of service that preceded it. Jesus was "giving himself up" all the time. From the moment he awoke in the morning, to the time he went to sleep every night, his was a lifestyle dedicated to serving the Father by serving others.

It isn't one big moment in your life - one big act of service - that will change the world. It's the little things. The everyday things. It's the way you live your life moment to moment, day to

From the book, "Outflow: Outward-focused living in a self focused world" by Steve Sjogren and Dave Ping.

Tuesday, April 22, 2008

Another Testimony from KE08

This from Michael S., one of the participants from KE08:

Last weekend we did several service projects around all of hood county. We were at the schools, churches, other big businesses, parks, ball fields, and communities. We passed out water, food, healthy kids fliers, car washes, cookies, we helped do yard work, bagged groceries, pumped gas, etc. We were all over the place doing so many things and helping out so many people. I have been involved in every Love Granbury, when we do the monthly ones and i was involved last year in the really big one that we did. But this year more churches were involved and thousands of people were affected by our efforts.

That is nothing short of God's handiwork because there is absolutely no way that we could have accomplished all that we did on our own. God was and is moving in Granbury, He was with us on Saturday and provided in abundance so that we could accomplish the task that He had set out for that weekend. My group was in for the long haul and i really appreciate them for that. Love Granbury was scheduled to be over at 2:00. We grabbed a quick bite to eat then we were back to work. After the official Love Granbury was over we worked on a lady's yard, trimming bushes and hauling off a massive tree branch that had fallen in her yard. When we finished there we went on to another lady's house and she needed her yard mowed and weed eated, so we jumped on that. We worked until it was time to go to the church for the evening service and finally made it back home to get cleaned up. Love Granbury was very successful and i look forward to all the other projects we will do in the future.

~~~
# Relaxed crystal structure (calculated, ±0.05 eV per atom)

### CuZnAs
Space group Pmn2_1 (No. 31), 6 atoms in the conventional cell
Cell: a = 4.165 Å, b = 4.164 Å, c = 5.742 Å
Zn ×2 at 0.0000 0.2099 0.0213
Cu ×2 at 0.5000 0.7972 0.0321
As ×2 at 0.5000 0.2915 0.7747
Volume 49.8 Å³ per formula unit, formation energy -0.32 eV per formula unit
~~~
Back to the article.

Love Granbury, however, was not over on Saturday. Helping out people and meeting them where THEY are and bringing Jesus to them is something that we should do on a daily basis. There will always be more people in need than there are people to help. I am very excited to see what God can and will do in Granbury, Texas, but it is up to us to be faithful and accomplish the task that Jesus sets out for us on a daily basis.

Monday, April 21, 2008

Catching the Vision

So I guess when Micky asks me to post...that means I am supposed to write something. Love Granbury at Lakeside was such a great experience this year because it went across all age lines. We had our little guys in preschool all the way up to our senior adults working that Saturday. And I am excited to say that the excitement is spreading around our church. We are hearing from adults from all age groups who want to be involved and are sad they missed out on such an incredible weekend. our adults are already signing up to be involved with the May Love Granbury. And we can't wait to see how God uses the seeds that have been planted.....God is good. Keep serving! You never know who needs to hear God loves them today....and that His love is free!

Thursday, April 17, 2008

Servant Evangelism Tip for This Week

Hey everyone, starting this week, we will be posting a new servant evangelism tip on the Love Granbury blog and web site each week. These will be practical, helpful little tips that will assist you with integrating the "servant evangelism" model into your church's regular, ongoing outreach ministry. If you come up with an idea for an outreach, please feel free to post it on the LG blog and share it with all the rest of us! Here's this week's tip:

Learning to work together, even on a small job -- can help a group become closer. Get your small group involved in a hands-on project. The project might be in the home of one of your group members, or it might be at your church or another location where people are in need of some volunteer help. Here are some tips:

Consider the skill level needed for the job -- is it laying tile, changing or fixing a faucet, hanging window coverings, painting rooms with decorative techniques, or refinishing wood floors? If it's beyond the average person's skill, arrange for a specialist to teach on the topic and demonstrate the methods involved. Check local hardware and home improvement centers to see if you can find someone willing to teach your group.

Determine what materials your church will provide and what group members need to bring. Make sure any supplies and tools are on hand.

Present a short devotional on Nehemiah 2:17-3:5 either before or after your project. In the face of oppression and ridicule, Nehemiah led his people to rebuild the wall around Jerusalem. They depended on God to give them success. They dedicated their work to the Lord, and tackled it together. Help group members understand that even when they face adversity in life, relationships, or marriage, they can depend on God to give them success. Encourage them to approach the home improvement project with Nehemiah in mind, remembering that God called them to work together.

KE08 Wrap Up

What a glorious sight it was last Saturday during the Love Granbury Kindness Explosion - 10 different churches outside their walls taking God's love into their communities, many of them working together in the same neighborhoods. It truly was an amazing day.

One of the most amazing things about servant evangelism is how common, ordinary items or acts become extraordinary when offered out of a heart overflowing with God's love. It's so cool to watch as a hot dog, a cookie, a bottle of water, or a bag of chips transforms before your very eyes into a tangible expression of God's love! In the same way, a simple act like pumping someone's gas and washing their windshield becomes a holy moment in time. We live in such a "nothing for free" society, that when faced with the prospect of getting something for nothing, many people become highly suspect. It's not at all unusual to hear phrases like "what's the catch" or "why would you do that"? Even after you tell them that what you're doing is completely free, many people still want to know if you're accepting donations! When it finally starts to sink in that they are about to recieve something for nothing, simply as a way to show them God's love, you can almost hear the door to their heart creek open ever so slightly. What a holy moment indeed!

Those moments were in abundant supply all over Hood County last Saturday. We may never truly know on this side of eternity how many seeds of God's love and kindness were planted by the Body of Christ this past weekend, but what we do know about is phenomenal! Here are the overall stats as we have them:

Over 500 people participating representing 10 different churches
Approximately 1,350 hot dog lunches (w/chips and drinks) given out
28 vehicles washed
1,676 bottles of water handed out
Over 500 cookies home baked and distributed to local businesses
12 widows home worked on
Pumped gas/washed windshields for approximately 300 people
Distributed approximately 3000 Healthy Kids Summer Lunch Program flyers door-to-door in all of our Healthy Kids neighborhoods as well as at the Granbury City Park and at Granbury Middle School.

All this done free of charge, no donations accepted, no strings attached...all to show God's love in a tangible way! And remember that with each contact, whether it was from handing someone a free hot dog, a bottle of water, washing their vehicle or pumping their gas, each person was handed a "kindness card" with the simple message that what we were doing was a free gift...just like God's love is free! What a simple, yet profoundly powerful message!

As we talked about at the Saturday evening celebration service, the way to truly make Kindness Explosion 08 a real success, is for each of the participating churches to make the commitment to integrate some form of "servant evangelism" into their normal routine of ongoing ministry. Whether it's monthly, semi-monthly, quarterly, or whatever, there's simply nothing more powerful to a watching world than our churches getting outside their four walls and into their communities to share the love of Christ through servant ministry with no strings attached. To God be all the honor and glory!